Task.
Which lines further down have "Al2O3" in them? List them unchanged.

Data.
/*
# Crystal structures (calculated, ±0.07 eV per atom)

TbAuAs2
Space group Cmce (No. 64), 32 atoms in the conventional cell
Cell: a = 5.625 Å, b = 5.653 Å, c = 19.967 Å
Tb ×8 at 0.0000 0.2609 0.8837; neighbours 8 As at 2.91–3.09 Å, 4 Au at 3.33 Å, 4 Tb at 3.99 Å
As ×8 at 0.5000 0.2599 0.8459; neighbours 4 Au at 2.76 Å, 4 Tb at 2.91–2.93 Å
As ×8 at 0.2695 0.5000 0.0000; neighbours 3 As at 2.59–2.83 Å, 4 Tb at 3.04–3.09 Å
Au ×8 at 0.2500 0.5124 0.7500; neighbours 4 As at 2.76 Å, 4 Au at 2.81 Å, 4 Tb at 3.33 Å
Volume 79.4 Å³ per formula unit, formation energy -3.40 eV per formula unit

---

MgNdS3
Space group C2/m (No. 12), 20 atoms in the conventional cell
Cell: a = 7.883 Å, b = 11.331 Å, c = 6.717 Å, β = 117.45 °
Nd ×4 at 0.2160 0.0000 0.7574; neighbours 6 S at 2.73–2.98 Å
Mg ×4 at 0.5000 0.1606 0.5000; neighbours 6 S at 2.49–2.98 Å
S ×8 at 0.4186 0.3465 0.6472; neighbours 2 Mg at 2.53–2.98 Å, 2 Nd at 2.73–2.98 Å
S ×4 at 0.4243 0.0000 0.2180; neighbours 2 Mg at 2.49 Å, 2 Nd at 2.75 Å
Volume 133.1 Å³ per formula unit, formation energy -7.15 eV per formula unit

---

Gd2O3
Space group Ia-3 (No. 206), 80 atoms in the conventional cell
Cell: a = 10.755 Å
Gd ×8 at 0.5000 0.0000 0.5000; neighbours 6 O at 2.32 Å
Gd ×24 at 0.7500 0.2193 0.0000; neighbours 6 O at 2.28–2.37 Å
O ×48 at 0.9005 0.6406 0.8708; neighbours 4 Gd at 2.28–2.37 Å
Volume 77.8 Å³ per formula unit, formation energy -19.06 eV per formula unit
Same arrangement of atoms: Ba3N2, La2O3, Cu2O3, Al2O3

---

CaMnSi2O6
Space group Pbca (No. 61), 80 atoms in the conventional cell
Cell: a = 5.438 Å, b = 18.873 Å, c = 9.669 Å
Ca ×8 at 0.1062 0.1226 0.1467; neighbours 6 O at 2.26–2.40 Å
Mn ×8 at 0.8928 0.6285 0.9916; neighbours 5 O at 2.01–2.70 Å
Si ×8 at 0.0567 0.7254 0.6670; neighbours 4 O at 1.60–1.66 Å
Si ×8 at 0.2540 0.0243 0.8328; neighbours 4 O at 1.60–1.66 Å
O ×8 at 0.4199 0.1873 0.5199; neighbours 1 Si at 1.60 Å, 1 Mn at 2.03 Å, 1 Ca at 2.26 Å
O ×8 at 0.8068 0.4328 0.0280; neighbours 1 Si at 1.60 Å, 1 Mn at 2.01 Å, 1 Ca at 2.27 Å
O ×8 at 0.2536 0.5612 0.3468; neighbours 1 Si at 1.62 Å, 1 Mn at 2.15 Å, 2 Ca at 2.28–2.38 Å
O ×8 at 0.4772 0.4538 0.2244; neighbours 2 Si at 1.66 Å
O ×8 at 0.4536 0.3108 0.6596; neighbours 1 Si at 1.61 Å, 1 Mn at 2.16 Å, 2 Ca at 2.27–2.40 Å
O ×8 at 0.6876 0.1991 0.7535; neighbours 2 Si at 1.65–1.66 Å, 1 Mn at 2.70 Å
Volume 124.1 Å³ per formula unit, formation energy -30.57 eV per formula unit

---

CaMg14Cu
Space group P-6m2 (No. 187), 16 atoms in the conventional cell
Cell: a = 6.419 Å, c = 10.242 Å
Ca ×1 at 0.0000 0.0000 0.0000; neighbours 12 Mg at 3.21–3.29 Å
Mg ×3 at 0.0113 0.5057 0.0000; neighbours 10 Mg at 3.10–3.32 Å, 2 Ca at 3.21 Å
Mg ×3 at 0.9910 0.4955 0.5000; neighbours 10 Mg at 3.04–3.30 Å, 2 Cu at 3.21 Å
Mg ×6 at 0.1632 0.8368 0.2681; neighbours 1 Cu at 2.99 Å, 10 Mg at 3.04–3.31 Å, 1 Ca at 3.29 Å
Mg ×2 at 0.6667 0.3333 0.2414; neighbours 12 Mg at 3.13–3.22 Å
Cu ×1 at 0.0000 0.0000 0.5000; neighbours 12 Mg at 2.99–3.21 Å
Volume 365.5 Å³ per formula unit, formation energy 0.61 eV per formula unit
Same arrangement of atoms: RbMg14Al, Mg14GaBi, Mg14VFe, NaMg14V

---

U11Ni16
Space group R-3 (No. 148), 162 atoms in the conventional cell
Cell: a = 11.693 Å, c = 20.628 Å
U ×18 at 0.2153 0.9503 0.3745; neighbours 10 U at 2.77–4.81 Å, 11 Ni at 2.82–3.07 Å
U ×6 at 0.0000 0.0000 0.5737; neighbours 12 Ni at 2.88–3.02 Å, 8 U at 3.04–4.84 Å
U ×18 at 0.5497 0.6307 0.5031; neighbours 13 U at 2.68–4.86 Å, 11 Ni at 2.68–3.48 Å
*/

Answer.
Same arrangement of atoms: Ba3N2, La2O3, Cu2O3, Al2O3